Tortoise Wisdom: Slow and Steady Wins the Race
We all want things. We may want to be stronger, have more energy, feel more balanced, eat healthier, lose weight, etc... We imagine how much our lives would improve, how much better we would feel with those things. We get super pumped to overhaul our lifestyle and take off out of the gate in a mad sprint towards our dreams.
+++
## Relaxed crystal structures (calculated, from a machine-learned potential, ±3 kJ/mol per atom)

CaV4P4O20
Space group P1 (No. 1), 29 atoms in the conventional cell
Cell: a = 5.046 Å, b = 7.466 Å, c = 10.113 Å, α = 95.85 °, β = 95.95 °, γ = 109.09 °
Ca ×1 at 0.4417 0.7821 0.2796; neighbours 7 O at 2.38–2.47 Å
V ×1 at 0.4354 0.5047 0.5341; neighbours 6 O at 1.57–2.42 Å
V ×1 at 0.0878 0.1120 0.2605; neighbours 5 O at 1.60–2.07 Å
V ×1 at 0.4880 0.0358 0.7530; neighbours 5 O at 1.56–1.95 Å
V ×1 at 0.6038 0.5463 0.0348; neighbours 5 O at 1.61–1.99 Å
P ×1 at 0.1869 0.8320 0.0048; neighbours 4 O at 1.51–1.55 Å
P ×1 at 0.7991 0.1999 0.5105; neighbours 4 O at 1.52–1.54 Å
P ×1 at 0.9486 0.2395 0.9888; neighbours 4 O at 1.50–1.56 Å
P ×1 at 0.0537 0.7820 0.4878; neighbours 4 O at 1.51–1.57 Å
O ×1 at 0.3344 0.6898 0.0399; neighbours 1 P at 1.53 Å, 1 V at 1.99 Å, 1 Ca at 2.41 Å
O ×1 at 0.1146 0.3051 0.5599; neighbours 1 P at 1.53 Å, 1 V at 1.87 Å
O ×1 at 0.7272 0.6135 0.1924; neighbours 1 V at 1.61 Å, 1 Ca at 2.38 Å
O ×1 at 0.8551 0.1271 0.1053; neighbours 1 P at 1.54 Å, 1 V at 1.90 Å
O ×1 at 0.7629 0.1046 0.3641; neighbours 1 P at 1.54 Å, 1 V at 2.02 Å, 1 Ca at 2.43 Å
O ×1 at 0.8381 0.0990 0.8537; neighbours 1 P at 1.56 Å, 1 V at 1.83 Å
O ×1 at 0.6730 0.0435 0.5945; neighbours 1 P at 1.52 Å, 1 V at 1.93 Å
O ×1 at 0.5143 0.6138 0.6813; neighbours 1 V at 1.57 Å
O ×1 at 0.8711 0.7428 0.9574; neighbours 1 P at 1.51 Å, 1 V at 1.93 Å
O ×1 at 0.2694 0.3178 0.0040; neighbours 1 P at 1.52 Å, 1 V at 1.94 Å
O ×1 at 0.6539 0.3499 0.5268; neighbours 1 P at 1.53 Å, 1 V at 1.84 Å
O ×1 at 0.1919 0.6277 0.4485; neighbours 1 P at 1.57 Å, 1 V at 1.94 Å, 1 Ca at 2.39 Å
O ×1 at 0.4357 0.2304 0.7595; neighbours 1 V at 1.56 Å
O ×1 at 0.3195 0.9394 0.8947; neighbours 1 P at 1.52 Å, 1 V at 1.83 Å
O ×1 at 0.7286 0.6926 0.4576; neighbours 1 P at 1.54 Å, 1 V at 1.96 Å, 1 Ca at 2.47 Å
O ×1 at 0.2463 0.9623 0.1421; neighbours 1 P at 1.55 Å, 1 V at 1.96 Å, 1 Ca at 2.38 Å
O ×1 at 0.1497 0.9273 0.3902; neighbours 1 P at 1.54 Å, 1 V at 2.07 Å, 1 Ca at 2.40 Å
O ×1 at 0.3020 0.3256 0.3097; neighbours 2 V at 1.60–2.42 Å
O ×1 at 0.8157 0.3916 0.9802; neighbours 1 P at 1.50 Å, 1 V at 1.89 Å
O ×1 at 0.1517 0.8619 0.6344; neighbours 1 P at 1.51 Å, 1 V at 1.95 Å
Volume 354.4 Å³ per formula unit, formation energy −7098 kJ/mol

CaVP2O7
Space group P2_1/c (No. 14), 44 atoms in the conventional cell
Cell: a = 7.331 Å, b = 8.714 Å, c = 9.067 Å, β = 116.65 °
Ca ×4 at 0.2371 0.9492 0.3863; neighbours 7 O at 2.28–2.94 Å
V ×4 at 0.7349 0.0678 0.1195; neighbours 6 O at 2.11–2.18 Å
P ×4 at 0.5389 0.7319 0.7319; neighbours 4 O at 1.51–1.59 Å
P ×4 at 0.0327 0.2497 0.4691; neighbours 4 O at 1.51–1.60 Å
O ×4 at 0.2507 0.1982 0.6097; neighbours 2 P at 1.59 Å, 1 Ca at 2.94 Å
O ×4 at 0.5486 0.6234 0.1440; neighbours 1 P at 1.51 Å, 2 Ca at 2.29–2.51 Å
O ×4 at 0.0560 0.3928 0.3854; neighbours 1 P at 1.51 Å, 1 V at 2.18 Å, 1 Ca at 2.49 Å
O ×4 at 0.4887 0.0886 0.8726; neighbours 1 P at 1.52 Å, 2 V at 2.16 Å
O ×4 at 0.9760 0.1066 0.3614; neighbours 1 P at 1.52 Å, 1 V at 2.14 Å, 1 Ca at 2.28 Å
O ×4 at 0.8956 0.2314 0.0520; neighbours 1 P at 1.51 Å, 1 V at 2.11 Å, 1 Ca at 2.31 Å
O ×4 at 0.3858 0.7579 0.3010; neighbours 1 P at 1.51 Å, 1 V at 2.15 Å, 1 Ca at 2.31 Å
Volume 129.4 Å³ per formula unit, formation energy −2969 kJ/mol

CaV2P2O8
Space group C2/c (No. 15), 104 atoms in the conventional cell
Cell: a = 16.649 Å, b = 4.945 Å, c = 17.095 Å, β = 116.60 °
+++
(end of the data)
And then...burnout.
Pasted in at this point: a data listing
/*
Median bond lengths in relaxed crystals (computed)

| bond | neighbours | average length, median (Å) | average length, middle 80% (Å) | crystals | example |
| --- | --- | --- | --- | --- | --- |
| Cs–F | 6 | 2.75 | 2.70–2.94 | 59 | Cs3SbF6 |
| Cs–F | 8 | 3.00 | 2.98–3.40 | 8 | Cs3PdF5 |
| Cs–F | 9 | 3.05 | 3.02–3.08 | 11 | Cs2AgF4 |
| Cs–F | 10 | 3.04 | 3.01–3.15 | 26 | Cs7Fe4F15 |
| Cs–F | 11 | 3.25 | 3.12–3.27 | 5 | Cs2BeF4 |
| Cs–F | 12 | 3.19 | 3.08–3.39 | 270 | Cs2KPrF6 |

* * *

Crystal structure (computed, ±0.03 eV per atom)

XeF2
Space group I4/mmm (No. 139), 6 atoms in the conventional cell
Cell: a = 4.165 Å, c = 6.956 Å
Xe ×2 at 0.0000 0.0000 0.0000; neighbours 2 F at 2.00 Å
F ×4 at 0.5000 0.5000 0.2124; neighbours 1 Xe at 2.00 Å
Volume 60.3 Å³ per formula unit, formation energy -1.57 eV per formula unit

* * *

Crystal structure (calculated, machine-learned potential, ±5 kJ/mol per atom)

### Mg6YCd
Space group Amm2 (No. 38), 16 atoms in the conventional cell
Cell: a = 5.057 Å, b = 6.402 Å, c = 11.668 Å
Y ×2 at 0.0000 0.5000 0.3189; neighbours 2 Cd at 3.14 Å, 10 Mg at 3.21–3.38 Å
Mg ×4 at 0.0000 0.2482 0.0749; neighbours 8 Mg at 3.07–3.48 Å, 2 Cd at 3.16 Å, 2 Y at 3.27–3.38 Å
Mg ×2 at 0.0000 0.0000 0.3404; neighbours 10 Mg at 3.13–3.48 Å, 2 Y at 3.21 Å
Mg ×4 at 0.5000 0.7491 0.4251; neighbours 8 Mg at 3.07–3.39 Å, 2 Cd at 3.18–3.48 Å, 2 Y at 3.24 Å
Mg ×2 at 0.5000 0.0000 0.1818; neighbours 10 Mg at 3.13–3.39 Å, 2 Cd at 3.21 Å
Cd ×2 at 0.5000 0.5000 0.1599; neighbours 2 Y at 3.14 Å, 10 Mg at 3.16–3.48 Å
Volume 188.9 Å³ per formula unit, formation energy -35 kJ/mol
*/
One day we wake up and we don't feel like it. Or we realize how hard it is. Or we try and fail and give up. Or we get distracted by our day-to-day to-do's. Something happens and we find ourselves on the sidelines, forgetting or ignoring our original intentions.
“In Sanskrit we have a word which means “heroes at the beginning” (arambhashura): people who take up a job with a fanfare of trumpets but soon find that their enthusiasm has tiptoed down the back stair. Those who go far in meditation are the ones who keep on plugging. They may not be very spectacular; they may never hear a trumpet. But they keep on trying day in and day out, giving their best in every situation and relationship, never giving up. Such people are bound to reach their goal.” ~ Eknath Easwaran from Conquest of Mind
So how do we avoid this unproductive pattern of trying to do too much too fast and then bailing because we can't keep it up? How do we stick with our goals – day after day, month after month, and year after year? It's a marathon after all – not a sprint. How do we become a hero in the end – not just at the beginning?
We might often think that we have to make a herculean effort to get anywhere. Maybe your tendency is all in and then all out so you flip-flop from "being good" and then "being bad".
Perhaps the path is the one of least resistance. Maybe it's ok to go for the lowest hanging fruit – the baby steps that are in your reach - doable and sustainable. In the words of Leo Babauta:
"Make it so easy you can't say no".
It might feel ridiculous to meditate for one minute, or do one sun salutation, or to go to bed 15 minutes earlier (or even 10), or to plan one healthy meal a week. It might even feel pointless and silly. What I say to that is "patience grasshopper". What you're doing is building the habit. You're creating momentum. You're turning the barge slowly but surely – that one degree turn will lead you in a completely different direction. Where you will end up is in a completely different place from where you started from.
The piece is interrupted here by a data listing:
<<<
Mixtures of solids and their lowest-energy products at 0 K (computed)

Ac2S3 + 3 Ce ⟶ 2 Ac + 3 CeS
Formation energies (kJ/mol): Ac2S3 -1199.6; Ce 0.0; Ac 0.0; CeS -458.6.
ΔE = 2×(0.0) + 3×(-458.6) − 1×(-1199.6) − 3×(0.0) ≈ -176 ± 70 kJ/mol

Ho2O3 + Nd: no products of lower energy found

Eu2S3 + Pm ⟶ 2 EuS + PmS
Formation energies (kJ/mol): Eu2S3 -970.6; Pm 0.0; EuS -478.1; PmS -462.2.
ΔE = 2×(-478.1) + 1×(-462.2) − 1×(-970.6) − 1×(0.0) ≈ -448 ± 20 kJ/mol

2 WO3 + 3 Mn ⟶ W + 2 MnO + MnWO4
Formation energies (kJ/mol): WO3 -851; Mn 0; W 0; MnO -394; MnWO4 -1327.
ΔE = 1×(0) + 2×(-394) + 1×(-1327) − 2×(-851) − 3×(0) = -413 ± 20 kJ/mol

2 KCl + SnCl4 ⟶ K2SnCl6
Formation energies (kJ/mol): KCl -436.90; SnCl4 -547.43; K2SnCl6 -1504.66.
ΔE = 1×(-1504.66) − 2×(-436.90) − 1×(-547.43) ≈ -83 ± 6 kJ/mol

VCl5 + TcCl4: no products of lower energy found

6 CuTe + 4 ZrTe2 ⟶ ZrTe5 + 3 ZrCu2Te3
Formation energies (kJ/mol): CuTe -25.1; ZrTe2 -297.1; ZrTe5 -330.1; ZrCu2Te3 -372.1.
ΔE = 1×(-330.1) + 3×(-372.1) − 6×(-25.1) − 4×(-297.1) ≈ -107 ± 70 kJ/mol

PuF4 + ThF4: no products of lower energy found

Relaxed crystal structures (±0.9 kcal/mol per atom)

### AcSe3
Space group P6_3/mmc (No. 194), 8 atoms in the conventional cell
Cell: a = 6.199 Å, c = 6.019 Å
Ac ×2 at 0.3333 0.6667 0.7500; neighbours 12 Se at 3.10–3.45 Å
Se ×6 at 0.1754 0.3508 0.2500; neighbours 4 Ac at 3.10–3.45 Å
Volume 100.2 Å³ per formula unit, formation energy -110 kcal/mol

### BaXe5Nb2F22
Space group Fmmm (No. 69), 120 atoms in the conventional cell
Cell: a = 12.027 Å, b = 13.635 Å, c = 13.690 Å
Ba ×4 at 0.5000 0.0000 0.0000; neighbours 12 F at 2.74–2.96 Å
Nb ×8 at 0.7500 0.0000 0.7500; neighbours 6 F at 1.89 Å
Xe ×4 at 0.0000 0.0000 0.0000; neighbours 2 F at 1.99 Å
Xe ×8 at 0.7500 0.7500 0.0000; neighbours 2 F at 2.00 Å
Xe ×8 at 0.0000 0.2500 0.7500; neighbours 2 F at 2.00 Å
F ×8 at 0.0000 0.6460 0.5000; neighbours 1 Xe at 1.99 Å
F ×16 at 0.6874 0.8859 0.0000; neighbours 1 Xe at 2.00 Å, 1 Ba at 2.74 Å
F ×16 at 0.0000 0.1790 0.6219; neighbours 1 Xe at 2.00 Å, 1 Ba at 2.96 Å
F ×16 at 0.6222 0.0000 0.8315; neighbours 1 Nb at 1.90 Å, 1 Ba at 2.74 Å
F ×32 at 0.8171 0.9019 0.8277; neighbours 1 Nb at 1.89 Å
Volume 561.2 Å³ per formula unit, formation energy -1372 kcal/mol
>>>
And then of course you build on that little action. Steadily increase your output and watch the compound effect of your persistent efforts pay off in big dividends. The idea is to embrace the idea that it's ok for it to be easy, as long as it's something. It's alright for it to be small – it's better than nothing. And don't worry if your progress is slow, it's far superior to non-existent.
And then commit. 100%. Seriously. What would it look like to make a non-negotiable vow to yourself? Create bright lines. Set clear boundaries around what you will do DAILY. And then go do it.
I'm cheering for you! You can do it!! You're worth it!!! I believe in you!!!!